Re: On various syntax issues

On 20/05/2016 10:58, Peter F. Patel-Schneider wrote:
> On 05/19/2016 03:47 PM, Holger Knublauch wrote:
>> On 20/05/2016 1:07, Peter F. Patel-Schneider wrote:
>>> It seems to me that one of the goals of syntax simplification is to end up
>>> with a simpler syntax.  One aspect of having a simpler syntax, to me, is
>>> that constructs that intuitively make sense are permitted, particularly if
>>> similar constructs are also permitted.
>>> 1/ Because existing property constraints can be conjoined, it should be
>>> possible to conjoin existing shapes, like
>>> ex:s1 rdf:type sh:Shape ;
>>>    sh:nodeKind sh:IRI ;
>>>    sh:class ex:Citizen .
>>> ex:s2 rdf:type sh:Shape ;
>>>    sh:property [ sh:predicate ex:child ;
>>>             sh:class ex:Person ] .
>>> ex:s3 rdf:type sh:Shape ;
>>>    sh:scopeClass ex:Person ;
>>>    sh:filter [ sh:property [ sh:predicate sh:age ;
>>>                   sh:minInclusive 18 ] ] ;
>>>    sh:and ( ex:s1 ex:s2 ) .
>>> So sh:and is needed unless there is another simple way to achieve this.
>> This can be written using sh:shape (in case it gets approved):
>> ex:s3 rdf:type sh:Shape ;
>>   sh:scopeClass ex:Person ;
>>   sh:filter [ sh:property [ sh:predicate sh:age ;
>>                  sh:minInclusive 18 ] ] ;
>>   sh:shape ex:s1 ;
>>   sh:shape ex:s2 .
>> So unless we want to create a sh:and as an alternative syntax aligning with
>> sh:or, I don't think we need sh:and.
> This new feature probably means that sh:and is redundant.  Whether it is a
> good idea to have sh:or and sh:not without a matching sh:and is a separate matter.
>>> 2/ If a boolean construct is allowed in one place it should be allowed in
>>> similar places.
>>> Because disjunction is allowed in node constraints (shapes) it should also
>>> be allowed in property constraints, like
>>> ex:s4 rdf:type sh:Shape ;
>>>    sh:scopeClass ex:Taxpayer ;
>>>    sh:property [ sh:predicate ex:dependent ;
>>>             sh:or ( ex:s1 ex:s2 )
> This may now be allowed.  The situation is a bit unclear because the
> description of sh:or starts "SHACL supports a high-level syntax for
> disjunctive constraints that can be used to test whether the focus node has at
> least one out of several shapes." which does not work for (inverse) property
> constraints.  There is similar language for sh:not and sh:and.

Ok thanks for reporting this. Fixed by switching to "value node":

What follows is calculated results that someone left in the piece.
Tautomeric equilibria, computed (isolated molecules, 298.15 K, machine-learned potential, ±0.3 kcal/mol)

tautomer A: tautomer B | ΔH (A to B) (kcal/mol) | ΔG (A to B) (kcal/mol) | B at equilibrium (%)
OC(O)=C1CN1: O=C(O)C1CN1 | -41.2 | -40.1 | >99
OC=C1CN1: O=CC1CN1 | -21.1 | -20.6 | >99
[O-][N+](O)=C1CN1: O=[N+]([O-])C1CN1 | -32.2 | -31.1 | >99

>>> Because disjunction of node constraint (shape) components is allowed so should
>>> disjunction of property constraint components, like
>>> ex:s4 rdf:type sh:Shape ;
>>>    sh:scopeClass ex:Taxpayer ;
>>>    sh:property [ sh:predicate ex:dependent ;
>>>             sh:or ( ex:s1 ex:s2 [ sh:minCount 5 ] ) ] .
> This does not appear to be allowed.  ISSUE-135 is tracking whether (some)
> constraints are allowed as arguments to sh:and/sh:or/sh:not but that doesn't
> appear to even allow this useful and simplifying construction.

Unrelated to the page above, simulation data:
____________
# Deprotonation enthalpies, computed (gas phase, 298.15 K, ±2 kJ/mol)

## COc1cncc(CN)c1

ion formed	atom	deprotonation enthalpy (kJ/mol)
COc1cncc(C[NH-])c1	N	1611

## COc1cncc(NC(C)=O)c1

ion formed	atom	deprotonation enthalpy (kJ/mol)
COc1cncc([N-]C(C)=O)c1	N	1434
[CH2-]C(=O)Nc1cncc(OC)c1	C	1515

## COc1cncc(O)c1

ion formed	atom	deprotonation enthalpy (kJ/mol)
COc1cncc([O-])c1	O	1434

## COc1cncc(OC(C)=O)c1

ion formed	atom	deprotonation enthalpy (kJ/mol)
[CH2-]C(=O)Oc1cncc(OC)c1	C	1492

## CS(=O)(=O)c1cncc(-c2ccccc2)c1

ion formed	atom	deprotonation enthalpy (kJ/mol)
[CH2-]S(=O)(=O)c1cncc(-c2ccccc2)c1	C	1497

## CS(=O)(=O)c1cncc(C(N)=O)c1

ion formed	atom	deprotonation enthalpy (kJ/mol)
CS(=O)(=O)c1cncc(C([NH-])=O)c1	N	1424
[CH2-]S(=O)(=O)c1cncc(C(N)=O)c1	C	1479

## CS(=O)(=O)c1cncc(C=O)c1

ion formed	atom	deprotonation enthalpy (kJ/mol)
[CH2-]S(=O)(=O)c1cncc(C=O)c1	C	1473

## CS(=O)(=O)c1cncc(CO)c1

ion formed	atom	deprotonation enthalpy (kJ/mol)
CS(=O)(=O)c1cncc(C[O-])c1	O	1485
[CH2-]S(=O)(=O)c1cncc(CO)c1	C	1491

## CS(=O)(=O)c1cncc(Cc2ccccc2)c1

ion formed	atom	deprotonation enthalpy (kJ/mol)
[CH2-]S(=O)(=O)c1cncc(Cc2ccccc2)c1	C	1501

## CS(=O)(=O)c1cncc(S)c1

ion formed	atom	deprotonation enthalpy (kJ/mol)
CS(=O)(=O)c1cncc([S-])c1	S	1353
[CH2-]S(=O)(=O)c1cncc(S)c1	C	1489


**Bond strengths, calculated (isolated molecules, 298.15 K, some bonds left out, machine-learned potential, ±2 kJ/mol)**

**NC(=O)C=CC1CCC1**

bond,radicals formed,bond dissociation enthalpy (kJ/mol)
C-N,[NH2] + O=[C]C=CC1CCC1,408.1
C-C,N[C]=O + [CH]=CC1CCC1,418.5
C-C,[CH]=CC(N)=O + [CH]1CCC1,430.6
N-H,[NH]C(=O)C=CC1CCC1 + [H],469.1
C-H,NC(=O)[C]=CC1CCC1 + [H],462.2
C-H,NC(=O)C=[C]C1CCC1 + [H],453.9
C-H,NC(=O)C=C[C]1CCC1 + [H],344.5
C-H,NC(=O)C=CC1[CH]CC1 + [H],421.5
C-H,NC(=O)C=CC1C[CH]C1 + [H],419.8

**CS(=O)CC(=O)C=CO**

bond,radicals formed,bond dissociation enthalpy (kJ/mol)
C-S,[CH3] + O=[S]CC(=O)C=CO,231.7
C-S,C[S]=O + [CH2]C(=O)C=CO,198.0
C-C,[CH2]S(C)=O + O=[C]C=CO,365.5
C-C,CS(=O)C[C]=O + [CH]=CO,456.4
C-O,[CH]=CC(=O)CS(C)=O + [OH],499.7
C-H,[CH2]S(=O)CC(=O)C=CO + [H],425.9
C-H,CS(=O)[CH]C(=O)C=CO + [H],390.9
C-H,CS(=O)CC(=O)[C]=CO + [H],481.3
O-H,CS(=O)CC(=O)C=C[O] + [H],395.6

**COC(=O)C1CC(C(F)(F)F)CCC1=O**

bond,radicals formed,bond dissociation enthalpy (kJ/mol)
C-O,[CH3] + [O]C(=O)C1CC(C(F)(F)F)CCC1=O,374.1
C-O,C[O] + O=[C]C1CC(C(F)(F)F)CCC1=O,420.7
C-C,CO[C]=O + O=C1[CH]CC(C(F)(F)F)CC1,347.7
C-C,COC(=O)C1C[CH]CCC1=O + F[C](F)F,416.5
C-F,COC(=O)C1CC([C](F)F)CCC1=O + [F],533.6
C-H,[CH2]OC(=O)C1CC(C(F)(F)F)CCC1=O + [H],417.8
C-H,COC(=O)[C]1CC(C(F)(F)F)CCC1=O + [H],385.3
C-H,COC(=O)C1[CH]C(C(F)(F)F)CCC1=O + [H],416.7
C-H,COC(=O)C1C[C](C(F)(F)F)CCC1=O + [H],418.1
C-H,COC(=O)C1CC(C(F)(F)F)[CH]CC1=O + [H],418.0
C-H,COC(=O)C1CC(C(F)(F)F)C[CH]C1=O + [H],384.4

**CSCC1CCCOC1**

bond,radicals formed,bond dissociation enthalpy (kJ/mol)
C-S,[CH3] + [S]CC1CCCOC1,306.7
C-S,C[S] + [CH2]C1CCCOC1,304.7
C-C,[CH2]SC + [CH]1CCCOC1,344.6
C-H,[CH2]SCC1CCCOC1 + [H],392.6
C-H,CS[CH]C1CCCOC1 + [H],386.9
C-H,CSC[C]1CCCOC1 + [H],406.3
C-H,CSCC1[CH]CCOC1 + [H],416.4
C-H,CSCC1C[CH]COC1 + [H],419.5
C-H,CSCC1CC[CH]OC1 + [H],402.5
C-H,CSCC1[CH]OCCC1 + [H],402.5

**CCc1cc(S)ccn1**

bond,radicals formed,bond dissociation enthalpy (kJ/mol)
C-C,[CH3] + [CH2]c1cc(S)ccn1,332.0
C-C,[CH2]C + Sc1c[c]ncc1,414.6
C-S,CCc1c[c]ccn1 + [SH],367.1
C-H,[CH2]Cc1cc(S)ccn1 + [H],426.4
C-H,C[CH]c1cc(S)ccn1 + [H],367.5
C-H,CCc1[c]c(S)ccn1 + [H],472.2
S-H,CCc1cc([S])ccn1 + [H],350.7
____________
The page goes on here.

Ah OK, I missed the [ sh:minCount 5 ] which I guess is supposed to be a 
property constraint. I am against supporting this, because it is not 
worth going through the complexity of having multiple possible 
constraint types as members of sh:or lists and the resulting complexity 
of assigning a default predicate in some of them. Once someone has 
scenarios that are as complex as the above, it should be acceptable to 
use an outside sh:or. It will also be easier to explain to users and to 
implement by tools if all members of sh:or lists are shapes.

+++
# Computed geometry (isolated molecules, Å, at the energy minimum)

28
C8H16O2SSi
O -3.88 -0.19 -0.92
C -3.08 1.17 1.14
H 2.01 2.27 -0.11
H 2.29 1.88 -1.80
C 0.31 -0.33 0.89
H 1.21 1.18 2.05
H -2.66 -2.12 0.40
C -0.71 -1.40 0.84
C -1.97 -1.29 0.41
H 3.88 -0.66 -0.87
Si 1.48 -0.11 -0.59
O -1.64 0.89 -1.00
H 1.55 -0.98 -2.88
H 0.64 2.11 -1.22
H 3.53 -0.25 0.81
C 0.45 0.42 1.99
H -0.12 -0.68 -2.38
H 0.74 -2.12 -1.82
H 3.09 -1.84 0.17
C 0.85 -1.06 -2.05
C 1.62 1.71 -0.96
H -0.19 0.29 2.86
H -3.76 0.61 1.77
H -2.16 1.42 1.67
H -3.56 2.06 0.75
S -2.66 0.18 -0.26
H -0.40 -2.38 1.18
C 3.15 -0.78 -0.07
SMILES: C=C(/C=C\S(C)(=O)=O)[Si](C)(C)C

20
C7H10N2O
H -1.35 -2.71 -1.39
C 0.74 1.96 -0.98
H -1.29 -4.13 -0.30
H 0.16 -3.12 -0.60
H 0.31 2.95 -0.83
H 0.59 1.70 -2.03
C -0.02 0.97 -0.16
H -0.58 2.18 1.49
H 2.65 0.98 -0.82
C -0.89 -0.83 0.62
H 2.76 2.68 -1.27
C -0.93 -3.12 -0.47
C -1.14 0.14 1.56
H 2.40 2.23 0.40
C 2.23 1.96 -0.65
H -1.65 0.10 2.50
N -0.57 1.27 1.05
C -1.30 -2.24 0.69
O -1.92 -2.66 1.65
N -0.19 -0.30 -0.45
SMILES: CCc1nc(C(C)=O)c[nH]1
+++
(end of the data)


>> Yes this extension of sh:or had been approved recently and the spec had been
>> updated.
>> Holger

Received on Friday, 20 May 2016 01:19:50 UTC